reports that, contrary to previous expectations, the Digital Britain report, due out on 16 June, will not call for serial downloaders to lose their broadband access under a 'three strikes and you're out' scheme. Instead, it will propose that the speed of their connections is slowed down. The (soon to be ex) Culture Minister, Andy Burnham said at yesterday's Music Week's Making Online Music Pay conference that the Government preferred to take 'technical measures' against downloaders, rather than cutting down their access. A spokesman later clarified:
"It is likely to include an obligation on ISPs to send out letters to people who are infringing copyright...What Mr Burnham also said was there was the likelihood that the MoU would be backed up by new powers for Ofcom to impose 'technical solutions' for repeat offenders if that process of sending out letters was not effective enough".
However, Andy Burnham is Culture Minister no longer, with Ben Bradshaw stepping into the role (also on the move is John Denham, the Secretary of State for the Department of Innovation, University and Skills, the parent department for IP matters).
The IPKat favours the move. Broadband access is increasing required to access goods and services and completely severing peoples' connections would seem rather too punitive. If the technical solution works, it could be a nice compromise. However, the timing of the launch of the report seems rather poor, with the new Minister being in the post for something like a week and a half.
-- calculated results --
~~~
Relaxed crystal structures (calculated, ±0.7 kcal/mol per atom)

Gd2MnSbO7
Space group Imma (No. 74), 44 atoms in the conventional cell
Cell: a = 7.095 Å, b = 7.406 Å, c = 10.288 Å
Gd ×4 at 0.2500 0.7500 0.7500; neighbours 8 O at 2.20–2.53 Å
Gd ×4 at 0.0000 0.5000 0.0000; neighbours 8 O at 2.24–2.55 Å
Mn ×4 at 0.2500 0.7500 0.2500; neighbours 6 O at 1.95–2.08 Å
Sb ×4 at 0.0000 0.5000 0.5000; neighbours 6 O at 1.96–2.00 Å
O ×4 at 0.5000 0.2500 0.3772; neighbours 4 Gd at 2.20–2.24 Å
O ×4 at 0.5000 0.2500 0.6708; neighbours 2 Mn at 1.95 Å, 2 Gd at 2.55 Å
O ×4 at 0.0000 0.7500 0.5744; neighbours 2 Sb at 2.00 Å, 2 Gd at 2.53 Å
O ×16 at 0.2046 0.5338 0.3748; neighbours 1 Sb at 1.96 Å, 1 Mn at 2.08 Å, 2 Gd at 2.47 Å
Volume 135.1 Å³ per formula unit, formation energy -720 kcal/mol

Gd2MnS4
Space group I-42d (No. 122), 28 atoms in the conventional cell
Cell: a = 8.126 Å, c = 8.526 Å
Gd ×8 at 0.3695 0.7500 0.1250; neighbours 8 S at 2.70–3.08 Å
Mn ×4 at 0.5000 0.0000 0.7500; neighbours 8 S at 2.59–3.13 Å
S ×16 at 0.5689 0.3049 0.8095; neighbours 2 Mn at 2.59–3.13 Å, 4 Gd at 2.70–3.08 Å
Volume 140.8 Å³ per formula unit, formation energy -318 kcal/mol

Na5GdMo4O16
Space group I4_1/a (No. 88), 104 atoms in the conventional cell, origin choice 2
Cell: a = 11.385 Å, c = 11.354 Å
Na ×16 at 0.7962 0.3710 0.4068; neighbours 6 O at 2.29–2.50 Å
Na ×4 at 0.5000 0.2500 0.3750; neighbours 4 O at 2.42 Å
Gd ×4 at 0.0000 0.2500 0.6250; neighbours 8 O at 2.38 Å
Mo ×16 at 0.5943 0.9311 0.8613; neighbours 4 O at 1.74–1.80 Å
O ×16 at 0.7161 0.9294 0.7686; neighbours 1 Mo at 1.74 Å, 2 Na at 2.29–2.43 Å
O ×16 at 0.1134 0.8107 0.5407; neighbours 1 Mo at 1.78 Å, 1 Gd at 2.38 Å, 1 Na at 2.39 Å
O ×16 at 0.5300 0.1018 0.2253; neighbours 1 Mo at 1.76 Å, 3 Na at 2.39–2.50 Å
O ×16 at 0.0841 0.0690 0.5621; neighbours 1 Mo at 1.80 Å, 1 Na at 2.33 Å, 1 Gd at 2.38 Å
Volume 367.9 Å³ per formula unit, formation energy -1410 kcal/mol

Gd6Mo10O39
Space group C2/c (No. 15), 220 atoms in the conventional cell
Cell: a = 12.192 Å, b = 19.574 Å, c = 13.696 Å, β = 101.32 °
Gd ×8 at 0.4120 0.0590 0.9169; neighbours 7 O at 2.22–2.44 Å
Gd ×8 at 0.3745 0.3445 0.8542; neighbours 8 O at 2.27–2.53 Å
Gd ×8 at 0.5863 0.6489 0.5849; neighbours 8 O at 2.28–2.50 Å
Mo ×8 at 0.6841 0.9998 0.8611; neighbours 4 O at 1.73–1.81 Å
Mo ×8 at 0.9066 0.9797 0.6391; neighbours 5 O at 1.74–2.62 Å
Mo ×8 at 0.3975 0.2161 0.6388; neighbours 5 O at 1.74–2.73 Å
Mo ×8 at 0.1949 0.1916 0.8817; neighbours 4 O at 1.75–1.81 Å
Mo ×8 at 0.5872 0.8447 0.6616; neighbours 4 O at 1.73–1.88 Å
O ×8 at 0.2199 0.0654 0.6099; neighbours 1 Mo at 1.73 Å, 1 Gd at 2.28 Å
O ×8 at 0.7495 0.9217 0.8907; neighbours 1 Mo at 1.74 Å, 1 Gd at 2.27 Å
O ×8 at 0.3750 0.0046 0.7669; neighbours 1 Mo at 1.76 Å, 1 Gd at 2.28 Å
O ×8 at 0.4237 0.0007 0.5652; neighbours 1 Mo at 1.81 Å, 2 Gd at 2.28–2.32 Å
O ×8 at 0.5135 0.5537 0.8599; neighbours 1 Mo at 1.74 Å, 1 Gd at 2.43 Å
O ×8 at 0.2302 0.0058 0.9146; neighbours 1 Mo at 1.76 Å, 1 Gd at 2.44 Å
O ×8 at 0.8970 0.9449 0.7582; neighbours 2 Mo at 1.79–2.62 Å, 1 Gd at 2.41 Å
O ×8 at 0.4578 0.4145 0.5652; neighbours 1 Mo at 1.81 Å, 2 Gd at 2.37–2.53 Å
O ×8 at 0.4647 0.1362 0.6466; neighbours 1 Mo at 1.76 Å, 1 Gd at 2.41 Å
O ×8 at 0.2586 0.2020 0.5814; neighbours 1 Mo at 1.74 Å, 1 Gd at 2.35 Å
O ×8 at 0.3928 0.2487 0.7600; neighbours 2 Mo at 1.79–2.73 Å, 1 Gd at 2.31 Å
O ×8 at 0.4555 0.2790 0.5681; neighbours 1 Mo at 1.80 Å, 2 Gd at 2.49 Å
O ×8 at 0.6425 0.6562 0.7646; neighbours 1 Mo at 1.75 Å, 1 Gd at 2.43 Å
~~~
I reckon that cutting down internet access although, is a harsh measure but it would have a deterrant effect since people would think twice befor they indulge in illegal downloading. Slowing down of speed or imposing technical solutions, to my mind would not be a deterrant to many and additionally, geeks would find their way out to trump the technical measures. Its something akin to 'spare the rod and spoil the child'. For long the music industry has been suffering losses and its time stiff resistance is put up to illegal downloading!!
ReplyDeleteDear IP-Kat,Tufty and Merpel:
[numbers from a calculation, not part of this article]
=====
Relaxed crystal structures (calculated, ±3 kJ/mol per atom)

Na9Zn4Ta2P9O36
Space group P1 (No. 1), 120 atoms in the conventional cell
Cell: a = 8.783 Å, b = 12.496 Å, c = 15.287 Å, α = 114.00 °, β = 106.57 °, γ = 90.14 °
Na: neighbours 5 to 10 O at 2.21–3.05 Å
Ta: neighbours 6 O at 1.89–2.08 Å
Zn: neighbours 5 to 6 O at 1.95–2.32 Å
P: neighbours 4 O at 1.48–1.63 Å
O: neighbours 1 P at 1.48–1.63 Å, 0 to 1 Ta at 1.89–2.08 Å, 0 to 3 Na at 2.21–3.05 Å, 0 to 1 Zn at 1.95–2.32 Å
Volume 727.8 Å³ per formula unit, formation energy -14621 kJ/mol

---

Ti17N6O24
Space group P2_1/m (No. 11), 94 atoms in the conventional cell
Cell: a = 7.575 Å, b = 9.887 Å, c = 14.432 Å, β = 97.55 °
Ti ×4 at 0.3555 0.4304 0.4208; neighbours 5 O at 1.73–2.22 Å, 1 N at 2.04 Å
Ti ×2 at 0.3700 0.7500 0.4654; neighbours 4 O at 1.91–2.12 Å, 2 N at 1.98–2.04 Å
Ti ×4 at 0.3099 0.9375 0.2398; neighbours 5 O at 1.89–2.04 Å, 1 N at 2.05 Å
Ti ×4 at 0.1903 0.4296 0.7612; neighbours 5 O at 1.87–2.07 Å, 1 N at 1.96 Å
Ti ×2 at 0.1999 0.7500 0.8016; neighbours 2 N at 1.93 Å, 4 O at 1.97–2.13 Å
Ti ×4 at 0.9689 0.9247 0.9068; neighbours 5 O at 1.85–2.16 Å, 1 N at 1.89 Å
Ti ×4 at 0.1443 0.9278 0.5743; neighbours 5 O at 1.83–2.13 Å, 1 N at 1.97 Å
Ti ×2 at 0.0351 0.7500 0.1311; neighbours 4 O at 1.91–2.15 Å, 2 N at 1.99–2.04 Å
Ti ×2 at 0.1377 0.2500 0.5360; neighbours 4 O at 1.93–2.15 Å, 2 N at 1.97–2.03 Å
Ti ×2 at 0.5304 0.7500 0.1310; neighbours 4 O at 1.91–2.16 Å, 2 N at 1.99–2.04 Å
Ti ×4 at 0.4843 0.9245 0.9067; neighbours 5 O at 1.85–2.16 Å, 1 N at 1.89 Å
N ×2 at 0.2945 0.7500 0.1780; neighbours 4 Ti at 1.99–2.05 Å
N ×2 at 0.3711 0.2500 0.4904; neighbours 4 Ti at 1.97–2.04 Å
N ×2 at 0.2049 0.2500 0.8193; neighbours 4 Ti at 1.96–2.04 Å
N ×2 at 0.1265 0.7500 0.5122; neighbours 4 Ti at 1.97–2.04 Å
N ×2 at 0.9791 0.7500 0.8543; neighbours 3 Ti at 1.89–1.93 Å
N ×2 at 0.4477 0.7500 0.8540; neighbours 3 Ti at 1.89–1.93 Å
O ×4 at 0.3858 0.5680 0.5434; neighbours 4 Ti at 1.94–2.22 Å
O ×4 at 0.3236 0.1108 0.3031; neighbours 2 Ti at 1.73–1.94 Å
O ×4 at 0.3424 0.8791 0.3659; neighbours 3 Ti at 1.89–2.04 Å
O ×4 at 0.2795 0.0450 0.1179; neighbours 3 Ti at 1.89–2.04 Å
O ×4 at 0.2182 0.5610 0.8729; neighbours 4 Ti at 2.02–2.13 Å
O ×4 at 0.1731 0.8816 0.6984; neighbours 3 Ti at 1.83–2.07 Å
O ×4 at 0.9476 0.4357 0.7907; neighbours 4 Ti at 1.94–2.16 Å
O ×4 at 0.0005 0.3810 0.9673; neighbours 3 Ti at 1.85–2.11 Å
O ×4 at 0.1594 0.3822 0.6348; neighbours 3 Ti at 1.87–2.07 Å
O ×4 at 0.1147 0.4362 0.4589; neighbours 4 Ti at 1.96–2.15 Å
O ×4 at 0.5168 0.8811 0.0327; neighbours 3 Ti at 1.85–2.11 Å
O ×4 at 0.5522 0.9362 0.2094; neighbours 4 Ti at 1.94–2.16 Å
Volume 535.7 Å³ per formula unit, formation energy -12864 kJ/mol
=====
-- end --
ReplyDeleteI beg to disagree. See:
Best regards from Canada,
Howard Knopf
So if I purchase a dodgy DVD from the back of a lorry, then I can expect that vehicle to have a different speed limit?
ReplyDeleteIt seems like we are comparing apples to oranges!! My firm belief is that perseverant illegal downloaders would not be dissuaded much by speed governors. If anything, they might be frustrated but will not be deterred since they would earn the fruits of their labour FREE!!
ReplyDeleteLet's get this straight, here, the Government report said nothing about reducing "speed limits". All that's been said (by some researcher) is that this could be a technically feasible thing to do.
ReplyDeleteTypically of the government (any government) there's no real meat behind the idea yet, so I think it's a bit unfair to be criticising them for planning to do something when there's been no suggestion that that's what they're planning to do. These reactions seems to be akin to complaining that the government is going to reintroduce the death penalty on the back of a report saying that they wanted to get tough on crime.
Having said that, feel free to crticise them for being wooly and not giving any real solutions except "oooh... we're going to write letters... ooooh... scary!".